hat tip to AL for sending this along, from the WSJ:
The Deed for Lease Program, which Fannie plans to roll out on Thursday, will offer borrowers who fail to complete or don’t qualify for a loan modification or other workout to deed their property to the lender in exchange for a lease. Borrowers-turned-tenants will be able to sign leases of up to 12 months and will pay market rents, which in most cases are lower than the cost of mortgage payments.
Fannie Mae wouldn’t say how many homeowners it expects will take advantage of the program. The company acquired 57,000 properties through foreclosure during the first half of the year, bringing its total real-estate owned inventory to 63,000 properties valued at $6 billion. The rental program will allow Fannie to hold inventory off of already saturated housing markets and makes a bet that the housing market will be stronger one year from now.
Borrowers who haven’t missed any mortgage payments aren’t eligible for the program, and the borrower’s mortgage servicer would have to show that a borrower isn’t eligible for a loan modification before the homeowner could apply for the Deed for Lease program.
The following program eligibility criteria must be met:
1. The mortgage loan is a first lien mortgage loan secured by a one- to four-unit property. All property types are eligible. Second lien mortgage loans are not eligible.
2. The mortgage loan is not guaranteed or insured by a federal agency (FHA, HUD, VA, or Rural Development).
3. The borrower resides in the property as a primary residence or has leased the property to a tenant who uses the property as a primary residence. Second homes or vacation homes are not eligible.
4. At least three payments have been made since origination or since the last modification.
5. At the time of the referral to Fannie Mae for the D4L, the borrower is not 12 or more payments past due on the mortgage loan.
6. The borrower is not involved in an active bankruptcy proceeding and is not a party to litigation involving the subject property or the mortgage loan.
7. Marketable title is able to be conveyed (a title insurance policy is required).
8. If there are subordinate liens secured against the subject, lien releases can be obtained.
9. The occupant of the property (i.e., the borrower or the borrower’s tenant) has verifiable income. Occupants with no source of income are not eligible.
“I’m sure Fannie is hoping that when they sell the properties, the values will be higher,” says David Berson, chief economist for PMI Group Inc., a private-mortgage insurer. “A year from now, we should be a year further into the economic recovery, and housing demand will be stronger…That will allow you to release homes that have been foreclosed upon but not put on the market.”
The program could also help Fannie preserve the value of its nonperforming assets because occupied homes are more likely to hold up better that vacant homes. The rental programs also provide some rental income to the government-backed mortgage finance giants.
The move by Fannie follows a program by Freddie Mac that began offering month-to-month leases to owner-occupants who had lost their homes to foreclosure. But Freddie continues to market those homes for sale. The Fannie Mae program differs in one important respect: foreclosed homes won’t be listed for sale. In February, both companies began allowing tenants whose landlords had lost their properties to foreclosure to sign month-to-month leases.
Borrowers will have to show that the monthly rent is less than 31% of their gross income. The program, which will use a professional management company to handle maintenance, will allow borrowers to renew their leases on a term or monthly basis and properties that are sold during the lease period will include an assignment of that lease to the new owner.
Next comes calculated results. The text continues afterwards.
'''
**Isomers of C58 with a closed shell (from a machine-learned potential, ±0.17 eV), calculated**

cage          pairs of pentagons that share an edge  roundness (shortest over longest axis)  energy above the lowest C58 cage with a closed shell (eV)
C58 no. 1156  6                                      0.83                                    1.75
C58 no. 1162  6                                      0.89                                    2.02
C58 no. 1049  7                                      0.87                                    2.35
C58 no. 387   7                                      0.70                                    2.69
C58 no. 644   7                                      0.78                                    2.91
C58 no. 978   6                                      0.70                                    3.00
C58 no. 812   7                                      0.73                                    3.12
C58 no. 642   7                                      0.75                                    3.43
C58 no. 626   8                                      0.80                                    3.68
C58 no. 611   8                                      0.78                                    3.78
C58 no. 562   8                                      0.73                                    3.78
C58 no. 486   8                                      0.67                                    4.19
C58 no. 748   8                                      0.70                                    4.28
C58 no. 891   8                                      0.69                                    4.67
C58 no. 436   10                                     0.73                                    5.09
C58 no. 333   9                                      0.62                                    5.11
C58 no. 519   9                                      0.65                                    5.58
C58 no. 703   9                                      0.66                                    6.57
C58 no. 48    11                                     0.60                                    6.68
C58 no. 207   12                                     0.53                                    8.05

-----

# Geometry and vibrations, calculated (isolated molecules, Å, at the energy minimum)

## C=C(CO/C=C/C(C)C)Oc1ccccc1, C14H18O2

34
C=C(CO/C=C/C(C)C)Oc1ccccc1
H 0.7151 0.6806 -0.3533
C -5.1242 -0.3907 -2.1849
H 3.8998 -2.0156 2.9941
C 4.2521 -0.8957 1.1632
O -1.6081 0.2323 -1.3879
H -2.6394 2.5584 -1.9209
H -4.9971 2.9680 -2.6157
H 2.6240 -0.4908 -0.2631
C -2.1631 0.2174 0.9578
H 4.9887 0.4543 -0.3746
H 5.5248 -1.3492 2.8401
C -1.3078 0.1054 -0.0538
C 5.1139 0.2763 0.6933
H 4.5839 -1.7852 0.6173
C -5.5554 0.8997 -2.4777
O 0.4945 -0.3689 1.4109
H -3.4516 -1.6131 -1.5698
H -5.8115 -1.2215 -2.2587
C -4.6666 1.9652 -2.3857
H 1.9531 -0.7573 2.7266
H -6.5783 1.0728 -2.7790
C -3.3480 1.7465 -1.9991
C -3.8081 -0.6195 -1.8013
C 1.8092 -0.6041 1.6676
H 4.1785 -0.2877 3.2414
C -2.9336 0.4547 -1.7141
C 4.4705 -1.1547 2.6468
H -3.2095 0.4236 0.7997
C 0.1589 -0.1670 0.0603
H 0.4090 -1.0507 -0.5355
H 4.8301 1.1874 1.2217
H -1.7876 0.0990 1.9600
H 6.1698 0.0834 0.8841
C 2.8140 -0.6532 0.7904
'''
So far, around two-thirds of owner-occupants who have been offered monthly leases by Freddie Mac have taken them, and the break down of owner-occupants to tenants who have rented under the program is roughly two-to-one.
Freddie Mac says it is considering whether to extend longer-term leases to some troubled homeowners. “We’re looking into our options because there are certain markets where there’s just so much inventory on the market,” said Ingrid Beckles, senior vice president of default asset management at Freddie Mac.
In recent months, some industry analysts have been puzzled over why more homes haven’t been put up for sale as the rate of borrowers who default climbs higher. Well-intentioned efforts to keep families in their homes have led to delays that some analysts believe is prolonging the mortgage crisis by creating a “shadow” inventory of pent-up supply that will ultimately hit the market.
That has prompted some to question the logic of keeping homes off of the market at a time when demand for bank-owned properties has been soaring. The number of foreclosed properties for sale in Las Vegas, for example, has fallen to a less than three months’ supply, according to SalesTraq, a local real-estate research firm. But housing demand typically falls in the winter, and the number of foreclosures continues to grow. “We’re past the peak of when you would want to sell,” says Mr. Lawler.
I really dont see why someone would want to rent their home back from the bank.I think this is definitely a bid to buy time and keep more properties off the market.What a mess wall street has created for this country.Yet they are getting record bonuses.Something is real phony here.
Is this constitutional? Is any of the last year’s bailout? Anyone want to fund a class action against the government?
Whether Fannie/Freddie is looking at the micro by reading RE blogs, or macro and seeing things like the Case-Shiller index go up 3 months in a row, WHY do they think we need more bailout programs??
WHY don’t they see an “improved” market as a time for off-loading?? Are they going to keep-and-rent forever?
Any Fannie/Freddie bailout won’t help California much either, with most of the toxic loans from here being sold by private-label MBS to Wall Street, not F/F.
I think Fannie is looking at their own books and trying to figure out how to stop the bleeding…
“Total nonperforming loans in our guaranty book of business were $198.3 billion, compared with $171.0 billion on June 30, 2009, and $119.2 billion on December 31, 2008. The carrying value of our foreclosed properties was $7.3 billion, compared with $6.2 billion on June 30, 2009, and $6.6 billion on December 31, 2008.”
My favorite headline today:
“Avoid foreclosure: Rent your own home”
Do you get to be your own landlord? What sort of security deposit do you have to put up?
This is all turning from an epic disaster into an epic joke!
<<<
Bond strengths of NC(=O)C1CC(N)CO1 (calculated, isolated molecules, 298.15 K, ±0.02 eV)

bond: radicals formed | bond dissociation enthalpy (eV)
- C-C: N[C]=O + NC1C[CH]OC1 | 3.674
- C-N: NC(=O)C1C[CH]CO1 + [NH2] (amino radical) | 3.726
- C-H: NC(=O)[C]1CC(N)CO1 + [H] (hydrogen atom) | 3.744
- C-H: N[C]1COC(C(N)=O)C1 + [H] (hydrogen atom) | 4.041
- C-H: NC(=O)C1CC(N)[CH]O1 + [H] (hydrogen atom) | 4.143
- C-H: NC(=O)C1[CH]C(N)CO1 + [H] (hydrogen atom) | 4.319
- N-H: [NH]C1COC(C(N)=O)C1 + [H] (hydrogen atom) | 4.388
- C-N: [NH2] (amino radical) + NC1COC([C]=O)C1 | 4.440
- N-H: [NH]C(=O)C1CC(N)CO1 + [H] (hydrogen atom) | 4.968
>>>
On a side note, we recently spoke with our landlord about a reduction in our rent. He was happy to do it and even gave us his unsolicited comments about how f’d up the rental market currently is.
I own a suspicious property in the middle of no where. I qualify for this program. I lost my job 18 months ago so I also qualify for Section 8 now.
Can I rent my house to section 8 tenants who grow weed to fill medical perscriptions?
Up to date, but underwater so not eligible.
That’s easy fixed..!!
Another stupid decision.
I love when people talk as if time in isolation will heal the economy. “Recessions only last two years, the market will be better a year from now.” Good luck with those houses Fannie. I wish I had the same privilege of gambling with other people’s money.
I think most that qualify will take this deal as their credit is destroyed and most rentals require good credit. The big problem is how much money is the taxpayer going to spend to bail the crooked banking industry? We would be well on our way to recovery if they let the big banks go under thrown people out of there homes and just let the market work.We only had 2 to 3 years of bubble prices but the thieves in DC will drag this out for 15 years to save the Bankers who pay big bribes to our elected officials!
[a table of results, not part of this text]
____________
# Isomers (computed, gas phase, 298.15 K)

## C15H21BrN4O3S (±0.015 eV)

isomer: relative enthalpy (eV)
CN(C)c1ccc(NS(=O)(=O)[C@H]2C[C@H]3C[C@]3(/C=N\O)[C@@H](Br)N2)cc1: 1.474
CN(C)c1ccc(NS(=O)(=O)[C@H]2C[C@@H]3C[C@]3(/C=N/O)[C@H](Br)N2)cc1: 0.001
CN(C)c1ccc(NS(=O)(=O)[C@H]2C[C@H]3C[C@@]3(/C=N\O)[C@H](Br)N2)cc1: 0.000

## C2H3NO2 (±0.007 eV)

O=C/C=N\O: 0.135
O=C/C=N/O: 0.000

## C4H7BrN2O2 (±0.008 eV)

CN(/C=C\Br)C[N+](=O)[O-]: 0.083
CN(/C=C/Br)C[N+](=O)[O-]: 0.000

## C7H13NO2S (±0.009 eV)

COC(=O)[C@H]1C[C@H](N)[C@H](S)C1: 0.016
COC(=O)[C@H]1C[C@@H](N)[C@H](S)C1: 0.014
COC(=O)[C@H]1C[C@H](N)[C@@H](S)C1: 0.009
COC(=O)[C@@H]1C[C@H](N)[C@H](S)C1: 0.000

## C3H7BrS (±0.011 eV)

CSCCBr: 0.189
C[C@H](Br)CS: 0.000

## C13H19F3O2S (±0.013 eV)

C=C(CCO)C(=O)[C@]1(C(F)F)CCC[C@](F)(SC)C1: 0.007
C=C(CCO)C(=O)[C@]1(C(F)F)CCC[C@@](F)(SC)C1: 0.000

## C12H20ClNO4S (±0.013 eV)

CS(=O)(=O)[C@H]1C[C@H]2[C@H]1CC[C@]1(Cl)[C@@H](CO)OCN[C@H]21: 0.486
CS(=O)(=O)[C@H]1C[C@@H]2[C@H]1CC[C@]1(Cl)[C@@H](CO)OCN[C@H]21: 0.223
CS(=O)(=O)[C@H]1C[C@H]2[C@@H]1CC[C@]1(Cl)[C@H](CO)OCN[C@H]21: 0.173
CS(=O)(=O)[C@H]1C[C@H]2[C@@H]1CC[C@]1(Cl)[C@@H](CO)OCN[C@@H]21: 0.000

## C7H7F (±0.008 eV)

C#C/C=C\C(=C)CF: 0.034
C#C/C=C/C(=C)CF: 0.000
____________
The text goes on here.
Well, Fannie posted another $18.9B loss and has requested another $15B from the taxpayers. They currently have about $200B in nonperforming loans on the books as well. Secondly, who is going to manage all of these properties? It’s not like being a landlord means you just collect rent and that’s it.
I am going to put my resume in to fannie mae and see if I can be a property manager.Pay your dam rent or get a visit from mr constable?This sounds interesting like that show repo man.
Someone posted about being able to collect rent instead of going through a year w/ no rent due to eviction.This is quite the truth.
If you do a deed in leiu of foreclosure what does the lender have to do to offically accept that deed? For instance I could record a quitclaim deed w/ the county recorder and then send it to the lender.What if the lender doesn’t want the property.Do they have to accept it?
OK, so the banks have a bunch of properties they can’t liquidate because of solvency concerns. But the properties are not cash flowing which raises another problem altogether. So they devise a plan to keep the homes on the books while generating some cash in the interim. Sounds fine.
But do policy makers ever think of the 2nd derivative? What’s going to happen when other underwater borrowers who are current on their mortgage catch wind of this program? I figure the discussion goes something like this: “honey, we can shed all of our mortgage debt, lower our payment, and stay in our house…no brainer.”
strategic default wave –> strategic default tsunami?
Maybe I’m missing something, but it seems that a major disincentive for a strategic default just got swept off the table — having to physically move from the house. I imagine there are several reasons that explain this: 1) emotional connection to the home, 2) the shame that is involved when the moving vans arrive (neighbors, family, friends, etc) and 3) the stability of the children. Now foreclosure is just a simple financial transaction that has no impact on your living arraingement. And it delevers your balance sheet and saves cash flow to boot!
Maybe I’m missing something.
Prediction: in a few years, defaulted borrowers turned renters will be offered the option to buy the home back from the government. Probably under attractive terms (price/mortgage rate/etc).
Do you really think that politicians will have the courage to kick people (I mean victims) out of their “HOME”. No friggin way.
I see many more arson cases in the future…
Talk about getting F’ed without a kiss?
Lease your own home? LOL! Only in stupid USA
For those who didn’t see it, Robert Shiller blaming “animal spirit” for rebound:
Great more rental units, will help to push down rents.
I think other banks are doing the same thing. Talked to a few parents in our sons kindergarden class, they are renting houses and they said they believe they are bank owned.
People got to live somewhere. Turns out these folks were only renting as well.
The U.S. government is now the rental market. What are the implications to investors? Will the feds be a rational player?
With rents accounting for almost 30% of the CPI calculation, will this be a lever they pull to restrain inflation once it eventually arrives?
Like others say, the a new program in 2 years will offer a buyback to these poor souls.
But why not just stay in your place for free for as long as possible? It’s a year of free rent, and your credit is probably crap anyway.
This is sh!t
Talk about prolonging the agony!…. Just rip the bandaid off and get this over with. We are all sick of this dragging on.
People need to have a come to Jesus meeting with themselves and move on with their lives. These people didn’t realize that they were renting from the bank all along? They never owned one brick in these houses. The bank has always owned it. Talk about “owing your soul to the company store”
You will never get away from the bank if you don’t just face reality and move on.
How long before the deadbeat “home owners/renters” figure out that they can sublease where they’re living to 5-6 people at a higher price and start making a profit?
How long before that FHA “rental” starts to become a scar on the neighborhood as renters throw parties and park 10 cars on the lawn?
How long before government starts moving section 8 people into FHA housing to keep them occupied if the original “home owner/renter” takes off.
All this is coming.
What amazes me most is that some people still believe in the government, that they are and will do the right thing.
In this day and age, how can anyone not be a pure libertarian or anarchist? Seriously?
Bad Moon Rising.
I hope my comment goes through. Jim, am I banned from posting?
With the roll out of all these ‘programs’ month after month it is like going to the ice cream store (if it hasn’t already shut down) wanting to know what is the flavor of the day? Really, how can a home owner perform due diligence to make a decision on what they want to do in regards to when to buy, when to refinance, etc… The unintended consequence is that the system is more complicated more than ever and those that want to make the right choice can’t.
I haven’t deleted any of your posts.
Then it was an ID-ten-T error. My bad.
Great point Shadash. Subleasing would be the market response to any attempt to suppress CPI via rents.
Clearly another stall tactic. The government’s commitment to keeping artificially inflated home values is clear. After this, it will be something else. In May, we’ll hear about the $8k credit being extended yet again. Shadash is probably right in his assumptions. So are 3clicks and many of the other posters here. Negativity is rampant, and for good reason. Home prices should be lower. They are not reasonably affordable, and the government is not allowing the market to naturally correct.
But at some point I have to accept that this will continue. All I care about is finding a good time to buy. Combine these ploys with the destruction of the dollar and pending inflation, and it won’t be long before I conclude home prices aren’t dropping any further. The ongoing government jackassery just won’t allow it to happen.
“The unintended consequence is that the system is more complicated more than ever and those that want to make the right choice can’t.”
No they can- they don’t risk. Only invest in what you understand is what smart, filthy rich people not from California have told me.
On the other hand, buy nor or miss the train is what formerly filthy rich Californians have said.
Now, who to listen too?
I love it.
So you’ve started a business and begin having trouble. Wouldn’t it be nice if the Gov bought you out even though you aren’t solvent, and gave you a salaried director position at the firm.. Why would anyone ever start a business again?
This is a deal of a lifetime, a reward for poor performance. Kind of like 100 million for getting fired on wall st.
Oh, and one more small thing. This absolutely screws over the person who pays the bills on time.
In their minds, in DC they think you’d prefer house prices to remain up no matter the cost. But that isn’t so. Americans do not like cheating nor being cheated, even if the home they own goes down in value.
‘No they can- they don’t risk…’
JimB, you do know I was not referring solely to the question ‘should I buy’? Your statement is trivial and is akin to ‘it’s a great time to buy’. Rather, one simple example (and there are many) is how would a current homeowner decide when to refi, move up/down/lateral or stay put, given the fluidity and abundance of new entitlement legislation and policies that contradict basic principals perpetuating a downward spiral in the guise of ‘well-intended’ intervention? I can see renters coming in droves and the slipping away of a once tranquil, family neighborhood. And I’m not saying all renters are bad.
It’s all good….
It will all fail:) Cash for clunks, Tarp..etc…
this sounds like survival of the unfittest, almost like in communism. It´s not a good way to get the economy started…
On its face, the D4L program seems to make sense from the lender’s prospective. It eliminates much cost in the foreclosure process and fighting from the homeowner. However, from the Debtor or home owner’s side, the only real benefit that I see is that the displacement of the occupant is simply stayed for 12 months, with no real opportunity to redeem the property. It is unlikely that at the end of the 12 months the occupant will be in a better position financially or credit wise.